What's been on my mind for sometime now is the fact that I find myself actually frightened about talking about what is going on in the news. Just a couple of weeks ago, I was shopping with my sisters and saw some Veterans holding up signs on the Keene, NH Common saying "Honk if you think Bush is lying" !
I first noticed that no one was honking their car horns. But, as I mentioned to my sisters that I totally agreed with the Vets, she jumped down my throat (which shocked me to bits), telling me that they (the Vets) were not only stupid but so was I. She went on to talk about the prez and how he is saving the usa from terrorists. That if it wasn't for his bravery we'd all be blown to pieces. That he made the right choice to go to war (war = we are right).
Wanting to keep peace in the family, I just simply said that I saw things differently. That I had a differing opinion and politely agreed to totally disagree with her.
What really scared me was that she became SO ANGRY, so quickly. She turned on me like I was some stranger trying to take her personal security, her emotional safety away from her.
After that, I was just wondering how many other people do not speak up, do not voice their opinions about what is going on in the world, in their country because others have a LOUDER voice, because of others who THREATEN to disrupt your life because you do not agree with them.
I look for differing opinions in the newspapers, but I see nothing of substance. Where are the 63% of Americans who do not agree with the current administration. Why are the newspapers not reporting what the 63% of us Americans think. Where are our hero's??
With that said..........you may want to continue reading on. This is from a blog I like. The title is 'IS ANYBODY GETTING IT YET' by Laura Knight-Jadczyk.
~ ~ The Mediator
Is anybody getting it yet?
Last week some poor delusional soul wrote a comment to my previous post saying:
I'm as Liberal as Liberals come. And you're crazy. Bush will be gone in three years, whether the Republicans are or not. Do you actually think Bush, the man, is as smart as Hitler?
You're worrying up the wrong tree.
My response was:
No, I don't think that Bush is as smart as Hitler. I don't even think Hitler was that smart. But psychological deviants have something that normal people don't have: a special knowledge, a preternatural cunning, you might say, that assists them. You might want to read a bit about Ponerology to get a handle on what I mean. Bush may be gone in three years, but it won't be because he leaves the White House under his own steam. Take that to the bank.
This week there is more evidence of exactly what I wrote about last week.
First of all, let's consider some of the headlines. We are now told that Bush's popularity is at the lowest ever. The latest poll says that Bush's Approval Rating Falls to New Low - fewer Americans consider Bush likable, honest, strong and dependable. Meanwhile, we read Americans take their ringside seats for the great conservative crack-up.
Sounds pretty exciting, doesn't it?
But what was Congress doing while all this evidence that their great leader's capital has gone seriously into the red was being trumpeted? Why, following the Bush/Neocon agenda, of course!First of all, in spite of the fact that there are 30 US Reps for Bush Impeachment Inquiry, which one might assume includes the charge that Bush lied the US into a war, Congress is still Pimping for the Neocons: US congressmen press for Iran sanctions bill. Doesn't it occur to them that this whole Iran thing is identical to the Iraq lies about WMDs? Or are they really that stupid.
Meanwhile, on the home front, Congress is still following the Neocon agenda of destruction of the U.S. as a democracy in which the people have any rights at all: G.O.P. Senators Say Accord Is Set on Wiretapping and this Illegal Spying, Spineless Congress: Oversight by Capitulation, and then more destruction of citizens rights in this one: House votes to dump state food safety laws.
Are you getting it yet?
In another direction we notice Washington Post' To Cut 80 Newsroom Jobs.
Now, why do you suppose that is? Probably because people ARE voting with their pocket books and aren't buying newspapers like they used to; either they aren't reading or they are getting their news on the internet. What could the Post do to save itself? Well, something like starting to print the truth, something like engaging in real investigative journalism for a change. If the Post started blazoning in giant headlines things like: Scholars for 9/11 Truth - A Boeing 757 did not hit the Pentagon, and Important for 9/11 Research: Brain Blindness, you can bet they'd sell more papers than they ever dreamed of.
But they aren't doing that. Instead, they are downsizing, almost an admission of coming bankruptcy. Why would they do that? Why would any group of people such as Congress and Journalists choose financial ruin when they could save themselves by dealing with the truth?
Only one reason: there is something else they are more afraid of. As I have said, Bush wasn't doing all that illegal wiretapping on just plain folks for the past two years.
Of course, over the past few days I've wondered what could be done, if anything. Obviously, voting using the Diebold machines or other corrupted systems is not going to get it. You can't get anything through to other countries via the press either. The citizens of the U.S., and all their systems of government, have been effectively hog-tied. As I said, there's no chance of impeachment, and there's no chance of changing things by trying to vote the bastards out. Heck, if there was any chance of the latter, you can bet that there would be another 9/11 type incident just before the next elections and Bush would do his "Night of the Long Knives", declare himself dictator for "the good of Amurrika," and cancel the elections.
Well, it's going to take some thinking. In the meantime, the best thing everybody can do is share information at the grass-roots level until everybody is on the same page. People need to know certain things, and they need to have it repeated so that it will break through the programming that they have suffered. What things do they need to know? Well, the following are a good start:
Political Ponerology
Neoconservatism, the Israeli Lobby, and other Power Relations
The Most Powerful Weapon In The World - Strategic Communication Laboratories and the war for your mind
Evidence That a Frozen Fish Didn't Impact the Pentagon on 9/11 - and Neither Did a Boeing 757
More people need to "get it" before anything at all can be done. So quit wasting your money and energy on things that just aren't going to do a thing.

Write out the line below that has "[NH]N, 66.0".

/*
Calculated isomers (gas phase, 298.15 K):

**C5H10O6S2 (±0.02 eV)**

isomer: enthalpy above the lowest of these (eV)
CS(=O)(=O)C[C@H](C(=O)O)S(C)(=O)=O: 0.000
CS(=O)(=O)COC(=O)CS(C)(=O)=O: 0.411
CS(=O)(=O)CC(=O)COS(C)(=O)=O: 0.639

**C8H11NO5 (±0.01 eV)**

CC(=O)N[C@H]1COC(=O)[C@@H]1OC(C)=O: 0.000
CC(=O)N[C@H]1COC(=O)[C@H]1OC(C)=O: 0.073

**C7H11F2N (±0.009 eV)**

C/N=C(\CC(F)F)C1CC1: 0.000
C/N=C(/CC(F)F)C1CC1: 0.023

-----

**Bond dissociation enthalpies, computed (isolated molecules, 298.15 K, some bonds left out, machine-learned potential, ±0.6 kcal/mol)**

CC(C)(CCC(=O)C1NCCCO1)c1ccccn1:

bond: radicals formed, bond dissociation enthalpy (kcal/mol)
C-C: [CH3] + C[C](CCC(=O)C1NCCCO1)c1ccccn1, 76.0
C-C: C[C](C)c1ccccn1 + [CH2]CC(=O)C1NCCCO1, 75.2
C-C: [CH2]C(C)(C)c1ccccn1 + [CH2]C(=O)C1NCCCO1, 83.9
C-C: [CH2]CC(C)(C)c1ccccn1 + O=[C]C1NCCCO1, 85.8
C-C: CC(C)(CC[C]=O)c1ccccn1 + [CH]1NCCCO1, 77.4
C-C: C[C](C)CCC(=O)C1NCCCO1 + [c]1ccccn1, 96.9
C-H: [CH2]C(C)(CCC(=O)C1NCCCO1)c1ccccn1 + [H], 101.7
C-H: CC(C)([CH]CC(=O)C1NCCCO1)c1ccccn1 + [H], 99.8
C-H: CC(C)(C[CH]C(=O)C1NCCCO1)c1ccccn1 + [H], 89.3
N-H: CC(C)(CCC(=O)C1[N]CCCO1)c1ccccn1 + [H], 98.0
C-H: CC(C)(CCC(=O)C1N[CH]CCO1)c1ccccn1 + [H], 92.1
C-H: CC(C)(CCC(=O)C1NC[CH]CO1)c1ccccn1 + [H], 101.7
C-H: CC(C)(CCC(=O)C1NCC[CH]O1)c1ccccn1 + [H], 97.5
C-H: CC(C)(CCC(=O)C1NCCCO1)c1[c]cccn1 + [H], 110.7
C-H: CC(C)(CCC(=O)C1NCCCO1)c1c[c]ccn1 + [H], 110.9
C-H: CC(C)(CCC(=O)C1NCCCO1)c1cc[c]cn1 + [H], 113.5
C-H: CC(C)(CCC(=O)C1NCCCO1)c1ccc[c]n1 + [H], 106.5

CC(C)(CCOC1CCCC(C=O)C1)NN:

C-C: [CH3] + C[C](CCOC1CCCC(C=O)C1)NN, 81.9
C-C: C[C](C)NN + [CH2]COC1CCCC(C=O)C1, 82.0
C-C: [CH2]C(C)(C)NN + [CH2]OC1CCCC(C=O)C1, 85.8
C-O: [CH2]CC(C)(C)NN + [O]C1CCCC(C=O)C1, 86.1
C-O: CC(C)(CC[O])NN + O=CC1C[CH]CCC1, 87.2
C-C: CC(C)(CCOC1C[CH]CCC1)NN + [CH]=O, 83.2
C-N: C[C](C)CCOC1CCCC(C=O)C1 + [NH]N, 66.0
N-N: CC(C)([NH])CCOC1CCCC(C=O)C1 + [NH2], 64.7
C-H: [CH2]C(C)(CCOC1CCCC(C=O)C1)NN + [H], 102.2
C-H: CC(C)([CH]COC1CCCC(C=O)C1)NN + [H], 100.5
C-H: CC(C)(C[CH]OC1CCCC(C=O)C1)NN + [H], 94.6
C-H: CC(C)(CCO[C]1CCCC(C=O)C1)NN + [H], 95.9
C-H: CC(C)(CCOC1[CH]CCC(C=O)C1)NN + [H], 98.5
C-H: CC(C)(CCOC1C[CH]CC(C=O)C1)NN + [H], 99.0
C-H: CC(C)(CCOC1CC[CH]C(C=O)C1)NN + [H], 98.9
C-H: CC(C)(CCOC1CCC[C](C=O)C1)NN + [H], 87.1
C-H: CC(C)(CCOC1CCCC([C]=O)C1)NN + [H], 89.2
C-H: CC(C)(CCOC1[CH]C(C=O)CCC1)NN + [H], 99.8
N-H: CC(C)(CCOC1CCCC(C=O)C1)[N]N + [H], 81.7
N-H: CC(C)(CCOC1CCCC(C=O)C1)N[NH] + [H], 79.9

-----

Calculated bond dissociation enthalpies (isolated molecules, 298.15 K, ±2 kJ/mol)

**CC#CC(O)C(C)O**

| bond | radicals formed | bond dissociation enthalpy (kJ/mol) |
| --- | --- | --- |
| C-C | [CH3] + [C]#CC(O)C(C)O | 525 |
| C-C | [C]#CC + CC(O)[CH]O | 506 |
| O-H | CC#CC(O)C(C)[O] + [H] | 450 |
| O-H | CC#CC([O])C(C)O + [H] | 447 |
| C-H | [CH2]C(O)C(O)C#CC + [H] | 430 |
| C-O | CC#CC(O)[CH]C + [OH] | 412 |
| C-H | CC#CC(O)[C](C)O + [H] | 395 |
| C-H | [CH2]C#CC(O)C(C)O + [H] | 383 |
| C-C | CC#CC(O)[CH]O + [CH3] | 372 |
| C-H | CC#C[C](O)C(C)O + [H] | 358 |
| C-O | CC#C[CH]C(C)O + [OH] | 356 |
| C-C | CC#C[CH]O + C[CH]O | 311 |

**CC#CC(O)C(O)CCF**

| bond | radicals formed | bond dissociation enthalpy (kJ/mol) |
| --- | --- | --- |
| C-C | [CH3] + [C]#CC(O)C(O)CCF | 526 |
| C-C | [C]#CC + O[CH]C(O)CCF | 502 |
| C-F | [CH2]CC(O)C(O)C#CC + [F] | 476 |
| O-H | CC#CC(O)C([O])CCF + [H] | 454 |
| O-H | CC#CC([O])C(O)CCF + [H] | 449 |
| C-H | CC#CC(O)C(O)[CH]CF + [H] | 426 |
| C-H | CC#CC(O)C(O)C[CH]F + [H] | 420 |
*/

C-N: C[C](C)CCOC1CCCC(C=O)C1 + [NH]N, 66.0